Well, it's the political season in America, and although politics aren't the main thrust of toy companies, a form of politics does work its way into the decision-making process. Not a right/left or republican/democrat kind of way, but more of a who’s got the clout and power way. It does make it hard to see the great product from the profit desires.
[a table of results, not part of this text]
~~~
## Computed reaction energies (gas phase, 298.15 K, from a machine-learned potential, ±0.8 kcal/mol)

| reaction | reaction enthalpy (kcal/mol) | ΔG (kcal/mol) |
| --- | --- | --- |
| CC(C)c1scnc1S + nitric acid (O[N+](=O)[O-]) = CC(C)c1sc([N+](=O)[O-])nc1S + water (O) | -23.9 | -22.6 |
| CC(C)n1c(N)nnc1S(=O)(=O)Nc1nnc(C(N)O)o1 = CC(C)n1c(N)nnc1S(=O)(=O)Nc1nnc(C(N)=O)o1 + hydrogen ([H][H]) | 1.4 | -7.3 |
| CC(C)n1ccc(S)c1 + chlorine (ClCl) = CC(C)(Cl)n1ccc(S)c1 + hydrogen chloride (Cl) | -30.1 | -28.8 |
| CC(C)n1cccc1P(C)CN(C)C + chlorine (ClCl) = CC(CCl)n1cccc1P(C)CN(C)C + hydrogen chloride (Cl) | -27.1 | -26.6 |
~~~
After spending many decades in the toy industry, I have witnessed the constant push/pull between creatives and the marketing/business folks. The tension is always there; sometimes, it's a good balance, but rarely. There always seems to be a person or persons who vocally oppose the other side, and you sometimes wonder what their end game is. Lost somewhere over the decades is the goal of creating the best playthings for children and replaced with the desire to gain the biggest margins while using the hottest licensed property. It'd be business on one side and quality product on the other. It's timeless.
I’m seeing this happening in some of the new and existing mergers and acquisitions. One company is bought and brought into the other's corporate culture, and invariably, there's a clash of minds. I am sure it's similar in many businesses, but it is especially true in the toy industry that the company's culture makes the company, not the profits. I am now seeing what feels like forced compliance with the acquiring company's new culture, something that never seems to work. I also see acquired companies reporting into people that have no knowledge of the product they just bought. That is unfortunate. Even with a similar product offering, a connection never takes hold. New leadership must be right? Uhh, not always. It often seems any problems result from the acquired company and not the new team. Change has to be better, right? Uhh, not always.
I am not suggesting that a company should always default to doing things the way it has in the past but rather keep the integrity of its culture and move it forward into today’s world. I have personally seen this, and it is a constant struggle. Outsiders blame the lack of either sales or growth on poor leadership and often overlook the simple fact that what a company buys often is not about what it stands for but rather the opportunity to pad profits. When I am contracted to do consulting, the first thing I ask is what does the company stand for and what made it successful. By staying out of any internal politics, I can view the needs and vision without the baggage.
You have two competing groups; what gets lost is the quality/innovation for the end user: the child. You might say constituent.
In writing this, I do not intend to bash the toy business, but rather to issue a call to reflect on what’s the current state of play and perhaps go back a few decades and think about what caring about the product first is about. It certainly is possible. Can two sides work out an amicable approach to growing the business without sacrificing the great product? It takes work and not just opinion or blaming the other side. It’s not always about being flashy but rather dedicated to the best for the kids and their families.
But it’s not just enough to say let’s do things like we used to. We must really understand our audience and dig into what motivates the prevailing generation of consumers. How do they feel about their kids in today's world? How is their life affected by current social environments? How does the product offered inspire, entertain, educate, or become meaningful in their lives? Change is inevitable and shifts as each generation evolves. Getting culture and agency right is an art in itself. What we don’t need is one group of people feeling they know it all because that's the way we always do it!
So, much like the constant blame-the-other-side of politics, the fix to get the toy business right is often in the players involved. A little less “my way” and a little more “let’s get it right” will go a long way to reshaping products into meaningful, purposeful, and memorable moments for the child and their families.
Of course, I'm a sketch pad carrying creative, so I suppose this is…well…politics.